10 Best Cat Breeds for Kids
Breeds like the Maine coon and ragdoll are patient and playful with children. Browse these ten cat breeds that are great for kids.
Breeds like the Maine coon and ragdoll are patient and playful with children. Browse these ten cat breeds that are great for kids.
From short and stout to large and in charge, cats vary in terms of looks. They're all adorable, but we think these 23 cat breeds are the cutest of all.
The Lykoi cat is a rare, partially hairless cat with a wolf-like appearance. They are an outgoing, friendly breed that loves to meet new people and play, and they are especially loyal to their people.
The Javanese is a semi-longhaired, color-pointed cat of Siamese type. They are related to the Siamese, Colorpoint Shorthair, and Balinese breeds.
Learn about the American Curl cat, including breed characteristics, care, and other helpful information for pet owners.
Most cats are mixed breed domestic cats but how can you be sure they are not purebred? Find out how to determine what breed your cat is.
The Japanese bobtail is recognized for its bunny-like tail and is loved for its friendly, playful personality. Learn about the Japanese bobtail breed.
Elf cats are a new, rare cross between a sphynx and American curl with curly ears and a playful personality.
The Cymric, a long-haired Manx, is one of the world's oldest cat breeds. This tailless cat is friendly and playful. Learn about the Cymric breed.
The bambino cat is a controversial cross between a hairless sphynx and the short-legged munchkin. Learn about the bambino breed.
The Singapura is a small but mighty, playful cat hailing from the streets of Singapore.
The Selkirk Rex is a charming cat with a tousled coat and a loving, laid-back personality. Learn about the Selkirk Rex breed.
Pixie-bob cats, which some believe to be a hybrid of American bobcats and barn cats, may look wild but are easy going, trainable, and playful.
The Brazilian Shorthair cat is a social, playful breed with few known health concerns. Though rare, these cats make excellent family-friendly pets.
Chausie cats are beautiful, wild-looking, loving companions. Consider adding a Chausie to your family.
The rare American wirehair breed has a distinctive wiry coat and quiet, gentle demeanor. Learn about the American wirehair breed.
The playful and social burmilla is one of the newest cat breeds to be officially recognized by the CFA. Learn about burmilla breed.
The Kurilian bobtail is a Russian cat with a wild appearance, unique pom-pom tail, and playful personality. Learn about the Kurilian bobtail breed.
The colorpoint shorthair cat resembles its relative, the Siamese, but it has many more color variations. Learn about the colorpoint shorthair breed.
Learn about the LaPerm cat breed, including its history, care, grooming, and potential health concerns.

One line further down contains "### N#CCC(=O)NCS". Quote it in full.

=====
## Computed deprotonation enthalpies (gas phase, 298.15 K, ±0.5 kcal/mol)

### N#CCC(=O)NCS

ion formed: atom, deprotonation enthalpy (kcal/mol)
N#CCC(=O)NC[S-]: S, 337.0
N#C[CH-]C(=O)NCS: C, 337.8
N#CCC(=O)[N-]CS: N, 340.2

### N#CCC(=O)NC[N+](=O)[O-]

N#C[CH-]C(=O)NC[N+](=O)[O-]: C, 331.4
N#CCC(=O)[N-]C[N+](=O)[O-]: N, 332.2
N#CCC(=O)N[CH-][N+](=O)[O-]: C, 339.0

### N#CCNC(=O)CBr

N#CC[N-]C(=O)CBr: N, 337.0
N#CCNC(=O)[CH-]Br: C, 354.8
N#C[CH-]NC(=O)CBr: C, 355.2

### N#CCNC(=O)CC(N)=O

N#CC[N-]C(=O)CC(N)=O: N, 334.2
N#CCNC(=O)[CH-]C(N)=O: C, 338.8
N#CCNC(=O)CC([NH-])=O: N, 340.1
N#C[CH-]NC(=O)CC(N)=O: C, 350.6

### N#CCNC(=O)CC1CC1

N#CC[N-]C(=O)CC1CC1: N, 343.7
N#C[CH-]NC(=O)CC1CC1: C, 358.5
N#CCNC(=O)[CH-]C1CC1: C, 363.2

### N#CCNC(=O)CC=O

N#CCNC(=O)[CH-]C=O: C, 328.0
N#CC[N-]C(=O)CC=O: N, 336.4
N#C[CH-]NC(=O)CC=O: C, 353.7

### N#CCNC(=O)CCO

N#CC[N-]C(=O)CCO: N, 335.2
N#C[CH-]NC(=O)CCO: C, 353.8
N#CCNC(=O)[CH-]CO: C, 357.7

### N#CCNC(=O)CCl

N#CC[N-]C(=O)CCl: N, 338.9
N#C[CH-]NC(=O)CCl: C, 355.7
N#CCNC(=O)[CH-]Cl: C, 355.9

* * *

Computed positions (Å), a relaxed molecule. Atoms in the order of the SMILES, hydrogens last

24
C9H9NO5
C -0.143 -3.608 -0.006
O -0.878 -2.384 0.127
C -0.799 -1.820 1.340
O -0.202 -2.300 2.268
C -1.510 -0.487 1.367
C -0.595 0.583 0.824
C 0.375 1.163 1.642
C 1.245 2.123 1.141
C 1.163 2.516 -0.189
C 0.199 1.930 -0.991
O 0.057 2.368 -2.307
N 0.834 1.589 -3.248
O 0.696 1.978 -4.367
O 1.489 0.690 -2.803
C -0.678 0.972 -0.510
H -0.280 -3.920 -1.034
H -0.533 -4.356 0.680
H 0.908 -3.438 0.209
H -2.415 -0.549 0.768
H -1.771 -0.277 2.401
H 0.447 0.854 2.676
H 1.986 2.568 1.788
H 1.822 3.265 -0.603
H -1.413 0.538 -1.173

SMILES: COC(=O)Cc1cccc(O[N+](=O)[O-])c1

* * *

Electron affinities of radicals, computed (gas phase, 298.15 K, ±0.5 kcal/mol)

| radical | anion | electron affinity (kcal/mol) |
| --- | --- | --- |
| CCOC[NH] | CCOC[NH-] | 29.2 |
| NC(=O)[C]1CCC(Cl)CC1 | NC(=O)[C-]1CCC(Cl)CC1 | 37.5 |
| C=CO[C](C#N)C=CC(=C)C | C=CO[C-](C#N)C=CC(=C)C | 43.5 |
| CO[CH]S(=O)(=O)NCC(=O)O | CO[CH-]S(=O)(=O)NCC(=O)O | 53.2 |
| COCS(=O)(=O)N[CH]C(=O)O | COCS(=O)(=O)N[CH-]C(=O)O | 54.4 |
| CBc1ccc([NH])cc1 | CBc1ccc([NH-])cc1 | 54.6 |
| O=C([CH]c1ccccc1)C=CC(O)CF | O=C(C=CC(O)CF)[CH-]c1ccccc1 | 57.0 |
| N#C[CH][SiH2]Cc1ccc(F)cc1 | N#C[CH-][SiH2]Cc1ccc(F)cc1 | 57.3 |
| [CH2]C(=O)Nc1cc(C(F)(F)F)c(S(C)(=O)=O)o1 | [CH2-]C(=O)Nc1cc(C(F)(F)F)c(S(C)(=O)=O)o1 | 61.6 |
| FC1=C[N]C(Cc2ccccc2)=N1 | Fc1c[n-]c(Cc2ccccc2)n1 | 62.7 |
| [CH2]S(=O)(=O)c1oc(NC(C)=O)cc1C(F)(F)F | [CH2-]S(=O)(=O)c1oc(NC(C)=O)cc1C(F)(F)F | 64.4 |
| [O]C(C=CC(=O)Cc1ccccc1)CF | O=C(C=CC([O-])CF)Cc1ccccc1 | 67.5 |
| O=C(O)[CH]C=NCC(F)(F)F | O=C(O)[CH-]C=NCC(F)(F)F | 68.5 |
| [NH]C(=O)C1CCC(Cl)CC1 | [NH-]C(=O)C1CCC(Cl)CC1 | 71.7 |
| CC(=O)[N]c1cc(C(F)(F)F)c(S(C)(=O)=O)o1 | CC(=O)[N-]c1cc(C(F)(F)F)c(S(C)(=O)=O)o1 | 80.0 |
| [NH]C(=O)c1ccnc(C(=O)O)n1 | [NH-]C(=O)c1ccnc(C(=O)O)n1 | 85.7 |
| NC(=O)c1ccnc(C([O])=O)n1 | NC(=O)c1ccnc(C(=O)[O-])n1 | 87.6 |
| COCS(=O)(=O)[N]CC(=O)O | COCS(=O)(=O)[N-]CC(=O)O | 91.1 |
| [O]C(=O)CC=NCC(F)(F)F | O=C([O-])CC=NCC(F)(F)F | 91.4 |
| COCS(=O)(=O)NCC([O])=O | COCS(=O)(=O)NCC(=O)[O-] | 96.5 |
=====

### N#CCC(=O)NCS